By Tom DeWeese
You and I both know that the most critical issue challenging our ability to stop the Leftist tyranny is election integrity and secure ballot boxes.
In an honest election we could wipe them out in one day!
But I’ve just received alarming information concerning a possible major threat that could be the root of a massive vote fraud scheme in the making.
According to a report from the Gateway Pundit, 31 states have entered into contracts with the Electronic Registration Information Center (ERIC). According to the report, ERIC is essentially left-wing voter registration drive disguised as a voter roll clean-up process.
ERIC is a project of the Pew Charitable Trust. PEW is one of the top Grant Makers for the far-left radical environmental movement.
ERIC was originally funded by an “anonymous” donor and a grant from the Pew Charitable Trust. The George Soros-funded Open Society provided that grant. ERIC was originally set up as a Blue State Project designed to put “Progressives” and their policies into power.
According to the Gateway Pundit research, in 2016, leaked funding documents showed Soros money, partnered with the Rockefeller Family Fund, was used to push illegal changes to voter registration policies at the national level.
Soros gave money to Pew Center on The States for voter list maintenance practices at the state level that favored his agenda to control the system. In addition, he funded two other groups that became powerful voices to oppose election integrity and STOPPING any effort that would ensure only U.S. citizens vote.
States join the ERIC system by signing a contract and paying a $25,000 membership fee. Once paid, a top election official from the state is granted an ERIC Board seat.
Here’s how it works:
- First, the states must submit to ERIC all details on inactive and active voters every 60 days. But they must also provide every individual in their state’s Motor Vehicle Department database. This includes those approaching voting age and even illegals who have been given a driver’s license. The information also includes massive personal info, including names, last 4 #s of social security, addresses, date of birth, email, voter activity, phone, citizenship documentation, and much more.
- ERIC also wants a list of all individuals in other agencies that perform voter registration functions, including staff in Public Libraries, Department of Safety, Unemployment, Department of Health, Social Services, Etc.
- The States are then required to contact at least 95% of those not registered to vote within 90 days, soliciting them to register.
Incredibly, though the process is sold to the states as a system to clean voter rolls and assure their integrity, ERIC has no requirement or mandate ordering member States to clean up their voter rolls.
# Heats of reaction (computed, isolated molecules, 298.15 K, ±2 kJ/mol)

reaction: type; ΔH (kJ/mol); ΔG (kJ/mol); log10 K
- O=C(CBr)OCS + C -> CCBr + O=COCS: exchange of groups with methane; 19.2; 11.6; -2.0
- CC(Cl)Cl + ClCl -> CC(Cl)(Cl)Cl + Cl: chlorination of a saturated carbon; -101.1; -95.1; 16.7
- O=CCSCC(=O)O + ClCl -> O=CCSC(Cl)C(=O)O + Cl: chlorination of a saturated carbon; -99.4; -96.5; 16.9
- N#CC=CC=N + [H][H] -> N#CCCC=N: hydrogenation of the C=C bond; -116.2; -80.9; 14.2
- CC(C)C(O)Cl -> CC(C)=CCl + O: loss of water; 47.9; -1.3; 0.2
- COC=CC=O + C -> C=COC + CC=O: exchange of groups with methane; 35.3; 26.3; -4.6
- CP(C)NC(N)=O + O -> CP(C)NC(=O)O + N: hydrolysis of the C(=O)-N bond; -0.8; 1.4; -0.2
- Nc1ccc(O)nn1 + O[N+](=O)[O-] -> Nc1cc([N+](=O)[O-])c(O)nn1 + O: nitration of the aromatic ring with nitric acid; -97.2; -90.7; 15.9
- CC(C=[N+]=[N-])CCl + C -> C=[N+]=[N-] + CC(C)CCl: exchange of groups with methane; 9.9; 4.5; -0.8
- NCCCCCC(N)=O + ClCl -> NCC(Cl)CCCC(N)=O + Cl: chlorination of a saturated carbon; -131.0; -129.2; 22.6
In addition, ERIC does NOT want to know who is voting illegally!
According to research, many of the Secretaries of State, whose job is to oversee their local election process, do not know what ERIC is doing. Some have asked questions and can’t get answers!
Right now, ERIC has its clutches into the election process in 31 states, including conservative Florida and Texas.
Election fraud is real – and this is how it works! ERIC intends to control who votes, who works the polls, and who counts the votes.
+++
## Conformers, calculated (isolated molecules, atoms numbered as in the SMILES, hydrogens last, ±0.1 kcal/mol)

### O=C(O)C[C@H](O)[C@H](O)OC(F)(F)F

| conformer | shape | ΔE (kcal/mol) |
| --- | --- | --- |
| 1 | O1-C2-O3-H14 1°; O1-C2-C4-C5 -45°; C2-C4-C5-O6 51°; C4-C5-O6-H18 -35°; C4-C5-C7-O8 170°; hydrogen bond O6-H···O1 1.89 Å; hydrogen bond O8-H···O6 2.08 Å | 0.00 |
| 2 | O1-C2-O3-H14 1°; O1-C2-C4-C5 14°; C2-C4-C5-O6 -63°; C4-C5-O6-H18 63°; C4-C5-C7-O8 172°; hydrogen bond O6-H···O1 2.08 Å; hydrogen bond O8-H···O6 2.09 Å | 0.27 |
| 3 | O1-C2-O3-H14 1°; O1-C2-C4-C5 27°; C2-C4-C5-O6 58°; C4-C5-O6-H18 -96°; C4-C5-C7-O8 80°; hydrogen bond O6-H···O8 2.21 Å; hydrogen bond O8-H···O1 1.77 Å | 0.69 |
| 4 | O1-C2-O3-H14 0°; O1-C2-C4-C5 -1°; C2-C4-C5-O6 -173°; C4-C5-O6-H18 -170°; C4-C5-C7-O8 172° | 2.29 |

### O=C(C[C@H]1NCCCO1)c1cnccn1

| conformer | shape | ΔE (kcal/mol) |
| --- | --- | --- |
| 1 | O1-C2-C3-C4 -70°; C2-C3-C4-N5 180°; O1-C2-C10-C11 11°; C3 on C4 equatorial | 0.00 |
| 2 | O1-C2-C3-C4 -97°; C2-C3-C4-N5 -54°; O1-C2-C10-C11 14°; C3 on C4 equatorial | 0.13 |
| 3 | O1-C2-C3-C4 118°; C2-C3-C4-N5 -171°; O1-C2-C10-C11 -17°; C3 on C4 equatorial | 0.18 |
| 4 | O1-C2-C3-C4 -69°; C2-C3-C4-N5 175°; O1-C2-C10-C11 149°; C3 on C4 equatorial | 1.37 |
| 5 | O1-C2-C3-C4 -1°; C2-C3-C4-N5 66°; O1-C2-C10-C11 -175°; C3 on C4 equatorial; hydrogen bond N5-H···O1 2.25 Å | 2.47 |

### CS/C=C/C(=O)OCN

| conformer | shape | ΔE (kcal/mol) |
| --- | --- | --- |
| 1 | C1-S2-C3-C4 -180°; C3-C4-C5-O6 0°; C4-C5-O7-C8 180°; C5-O7-C8-N9 -180°; O7-C8-N9-H17 -61° | 0.00 |
| 2 | C1-S2-C3-C4 -175°; C3-C4-C5-O6 -180°; C4-C5-O7-C8 180°; C5-O7-C8-N9 -179°; O7-C8-N9-H17 61° | 0.95 |
| 3 | C1-S2-C3-C4 178°; C3-C4-C5-O6 0°; C4-C5-O7-C8 179°; C5-O7-C8-N9 -71°; O7-C8-N9-H17 -141° | 1.49 |

### CS/C=C\C(=O)OCN

| conformer | shape | ΔE (kcal/mol) |
| --- | --- | --- |
| 1 | C1-S2-C3-C4 180°; C3-C4-C5-O6 0°; C4-C5-O7-C8 180°; C5-O7-C8-N9 180°; O7-C8-N9-H17 61° | 0.00 |
| 2 | C1-S2-C3-C4 179°; C3-C4-C5-O6 -179°; C4-C5-O7-C8 -179°; C5-O7-C8-N9 -180°; O7-C8-N9-H17 -61° | 1.12 |
| 3 | C1-S2-C3-C4 180°; C3-C4-C5-O6 1°; C4-C5-O7-C8 180°; C5-O7-C8-N9 -178°; O7-C8-N9-H17 116° | 3.49 |

### NC(=O)C(=O)C(=O)C1CC1

| conformer | shape | ΔE (kcal/mol) |
| --- | --- | --- |
| 1 | H11-N1-C2-O3 -170°; N1-C2-C4-O5 -21°; C2-C4-C6-O7 -57°; C4-C6-C8-C9 150° | 0.00 |
| 2 | H11-N1-C2-O3 -179°; N1-C2-C4-O5 -4°; C2-C4-C6-O7 -104°; C4-C6-C8-C9 143° | 0.31 |
| 3 | H11-N1-C2-O3 178°; N1-C2-C4-O5 -167°; C2-C4-C6-O7 -16°; C4-C6-C8-C9 -149°; hydrogen bond N1-H···O7 1.94 Å | 0.65 |

### CN(C)N[C@H](C(=O)O)c1ccccc1

| conformer | shape | ΔE (kcal/mol) |
| --- | --- | --- |
| 1 | C1-N2-N4-C5 145°; N2-N4-C5-C6 -68°; N4-C5-C6-O7 -31°; C5-C6-O8-H23 176°; N4-C5-C9-C10 50° | 0.00 |
| 2 | C1-N2-N4-C5 124°; N2-N4-C5-C6 -56°; N4-C5-C6-O7 -36°; C5-C6-O8-H23 177°; N4-C5-C9-C10 -101° | 0.01 |
| 3 | C1-N2-N4-C5 104°; N2-N4-C5-C6 55°; N4-C5-C6-O7 140°; C5-C6-O8-H23 3°; N4-C5-C9-C10 -61° | 0.33 |
| 4 | C1-N2-N4-C5 138°; N2-N4-C5-C6 179°; N4-C5-C6-O7 -35°; C5-C6-O8-H23 177°; N4-C5-C9-C10 -100° | 0.46 |

* * *

# Effects of one substituent, computed (gas phase, 298.15 K, machine-learned potential, ±3 kJ/mol)

## Bond dissociation enthalpy

substituent	molecule	product	bond dissociation enthalpy (kJ/mol)
carbamoyl	Cc1ccc(CC(=O)CC(N)=O)cc1	Cc1ccc([CH]C(=O)CC(N)=O)cc1 + [H]	346.4
difluoromethyl	Cc1ccc(CC(=O)CC(F)F)cc1	Cc1ccc([CH]C(=O)CC(F)F)cc1 + [H]	347.3
cyano	Cc1ccc(CC(=O)CC#N)cc1	Cc1ccc([CH]C(=O)CC#N)cc1 + [H]	348.3
+++
However – ERIC can be stopped!
The Secretary of State of Louisiana just announced that his state will immediately suspend its participation in ERIC. He said, “After reading about these allegations and speaking with election attorneys and experts, I have determined that it may no longer be in Louisiana’s best interest to participate in this organization.”
That’s one!
Now, you and I must get this information out to every Secretary of State in the nation and demand that they run from ERIC before this coming November election.
You can help me do this. I have enclosed a list of every Secretary of State in the nation, plus their phone numbers. We need to light up their phone lines and demand they drop membership in ERIC and take back control of their voter rolls.
If we fail to do this, we will see another outrage of voter fraud this November, and our chances of stopping the leftist tyranny will die.
Please join me in this fight.
Tom DeWeese is President of American Policy Center.
Tom DeWeese is one of the nation’s leading advocates of individual liberty, free enterprise, private property rights, personal privacy, back-to-basics education and American sovereignty and independence.
Published with Permission of americanpolicy.org